Tuesday, June 16, 2009

Over the Ribbon Rainbow....

# Reaction energies, computed (isolated molecules, 298.15 K, ±0.7 kcal/mol)

reaction,type,reaction enthalpy (kcal/mol),Gibbs energy of reaction (kcal/mol),log10 K
COC1CCC(=O)C(C)C1 + [H][H] (hydrogen) ⇌ COC1CCC(O)C(C)C1,hydrogenation of the C=O bond,-14.4,-5.6,4.1
COC1CCC(=O)C(C)C1 + CN (methylamine) ⇌ CN=C1CCC(OC)CC1C + O (water),imine formation with methylamine,0.3,1.6,-1.2
COC1CCC(=O)C(C)C1 + ClCl (chlorine) ⇌ COC1(Cl)CCC(=O)C(C)C1 + Cl (hydrogen chloride),chlorination of a saturated carbon,-34.9,-33.7,24.7
COC1CCC(=O)C(C)C1 + CO (methanol) ⇌ COC1CCC(O)(OC)C(C)C1,addition of methanol to the carbonyl group,-9.6,4.1,-3.0
CC(=O)CC(C)C(=O)NCN(C)C + C (methane) ⇌ CC(C)=O (acetone) + CC(C)C(=O)NCN(C)C,exchange of groups with methane,4.9,2.1,-1.6
CC(=O)CC(C)C(=O)NCN(C)C + ClCl (chlorine) ⇌ CC(=O)CC(C)C(=O)NC(Cl)N(C)C + Cl (hydrogen chloride),chlorination of a saturated carbon,-33.8,-32.9,24.1
CC(=O)CC(C)C(=O)NCN(C)C + O (water) ⇌ CC(=O)CC(C)C(=O)O + CN(C)CN,hydrolysis of the C(=O)-N bond,7.2,5.3,-3.9
CC(=O)CC(C)C(=O)NCN(C)C + CN (methylamine) ⇌ CN=C(C)CC(C)C(=O)NCN(C)C + O (water),imine formation with methylamine,-1.5,0.6,-0.4
C=CC(C)CC(C=C)Cc1ccccc1 + BrBr (bromine) ⇌ C=CC(C)CC(Cc1ccccc1)C(Br)CBr,addition of bromine to the C=C bond,-28.8,-16.5,12.1
C=CC(C)CC(C=C)Cc1ccccc1 + O[N+](=O)[O-] (nitric acid) ⇌ C=CC(C)CC(C=C)Cc1ccccc1[N+](=O)[O-] + O (water),nitration of the aromatic ring with nitric acid,-27.8,-26.1,19.1
C=CC(C)CC(C=C)Cc1ccccc1 + O (water) ⇌ C=CC(Cc1ccccc1)CC(C)CCO,addition of water to the C=C bond,-6.8,4.5,-3.3
C=CC(C)CC(C=C)Cc1ccccc1 + O (water) ⇌ C=CC(C)CC(CCO)Cc1ccccc1,addition of water to the C=C bond,-6.1,5.8,-4.2
O=C(O)CNc1cccc(C(=O)O)c1 + ClCl (chlorine) ⇌ O=C(O)CNc1cc(Cl)cc(C(=O)O)c1 + Cl (hydrogen chloride),chlorination of the aromatic ring,-29.5,-29.0,21.3
O=C(O)CNc1cccc(C(=O)O)c1 + ClCl (chlorine) ⇌ O=C(O)CNc1cc(C(=O)O)ccc1Cl + Cl (hydrogen chloride),chlorination of the aromatic ring,-30.6,-30.0,22.0
O=C(O)CNc1cccc(C(=O)O)c1 + C (methane) ⇌ CCNc1cccc(C(=O)O)c1 + O=CO (formic acid),exchange of groups with methane,8.3,6.1,-4.5
O=C(O)CNc1cccc(C(=O)O)c1 + CN (methylamine) ⇌ CNC(=O)c1cccc(NCC(=O)O)c1 + O (water),condensation of the acid with methylamine,-6.4,-5.7,4.2
CN(CC=NO)C1CS1 + ClCl (chlorine) ⇌ CN(C(Cl)C=NO)C1CS1 + Cl (hydrogen chloride),chlorination of a saturated carbon,-30.3,-29.8,21.8
CN(CC=NO)C1CS1 + OO (hydrogen peroxide) ⇌ CN(CC=NO)C1CS1=O + O (water),oxidation of the sulfur atom with hydrogen peroxide,-47.0,-45.8,33.6
CN(CC=NO)C1CS1 + C (methane) ⇌ C=NO + CCN(C)C1CS1,exchange of groups with methane,6.3,4.7,-3.4
CN(CC=NO)C1CS1 + [H][H] (hydrogen) ⇌ CN(CCNO)C1CS1,hydrogenation of the C=N bond,-14.6,-5.9,4.4
O=[N+]([O-])c1ccc2cccc(CO)c2c1 + ClCl (chlorine) ⇌ O=[N+]([O-])c1ccc2cc(Cl)cc(CO)c2c1 + Cl (hydrogen chloride),chlorination of the aromatic ring,-28.9,-28.4,20.8
O=[N+]([O-])c1ccc2cccc(CO)c2c1 + C (methane) ⇌ CO (methanol) + Cc1cccc2ccc([N+](=O)[O-])cc12,exchange of groups with methane,3.9,1.9,-1.4
O=[N+]([O-])c1ccc2cccc(CO)c2c1 + O[N+](=O)[O-] (nitric acid) ⇌ O=[N+]([O-])c1ccc2cccc(CO)c2c1[N+](=O)[O-] + O (water),nitration of the aromatic ring with nitric acid,-14.3,-11.9,8.7
O=[N+]([O-])c1ccc2cccc(CO)c2c1 ⇌ O=Cc1cccc2ccc([N+](=O)[O-])cc12 + [H][H] (hydrogen),loss of hydrogen from the alcohol,15.8,7.3,-5.3
CSCC(N)S(C)(=O)=O + ClCl (chlorine) ⇌ CSCC(N)S(=O)(=O)CCl + Cl (hydrogen chloride),chlorination of a saturated carbon,-21.8,-21.3,15.6
(end of the data)

So If you haven't entered my fun Giveaway going on...Go check it out here!!! And if you have, I made a mistake and posted the wrong ending dates (sorry). I fixed them last night on the original post.

You'll need 4 different colors of Ribbon, some elastics and 2 bows!!!

I mentioned in one of my last posts how much it's been raining here. Well...thanks to the rain we have been lucky enough to see several brightly colored Rainbows over the last week at my house! Yeah! They have been beautiful. Well those rainbows and the fact that rainbows are one of her favorite things (does any little girl not like rainbows?) gave me this idea. It was just for fun, but she loved it!

First I started with an exaggerated part off to one side of her head. (after I wished the part would have been a little more exaggerated).

Then I parted out a large rectangle section (like in the picture)

I secured that piece on top of her head and pulled the rest of her hair into regular ol' piggy tails.

I used the hair that was secured on top and divided it into 4 sections and did a pull through knot in each one.

If you want to do this without one of these tools, stick your finger through the ponytail underneath the elastic and then flip the elastic through the hole you made with your finger and pull the ponytail through the hole? Does this make sense?

I did all the pull through's kind-of on an angle so the ponytails would be slanting toward the pig-tail on her left side.

Take a long piece of ribbon and slide it underneath the pull through.

Make sure the ribbon is even on both sides, then tie a knot in the ribbon.

For this step I just took the ribbon and wrapped it around the piece of hair.

Secure it to the pig-tail so the ribbon does not come unraveled. Do this with the remaining pieces of hair. We chose the 4 colors we did because they match the rainbow on the front of her shirt:)

After all four pieces were wrapped with ribbon I hooked them to the piggy tail with a clear elastic.

I cut some of the same ribbon and tied them around the other piggy tail so it would not be so plain. The big white bows are supposed to represent white puffy clouds! I curled under her piggy tails and also the ribbon pieces.

Left side view

Right side view

Pasted in at this point: calculated results
'''
# Computed acidities (isolated molecules, 298.15 K, ±0.02 eV)

## CC#CC#CCC(=O)O

| ion formed | atom | deprotonation enthalpy (eV) |
| --- | --- | --- |
| CC#CC#CCC(=O)[O-] | O | 14.650 |
| CC#CC#C[CH-]C(=O)O | C | 14.914 |

## CS(=O)C1C=COC1

| ion formed | atom | deprotonation enthalpy (eV) |
| --- | --- | --- |
| CS(=O)[C-]1C=COC1 | C | 16.028 |
| [CH2-]S(=O)C1C=COC1 | C | 16.082 |

## CS(=O)(=O)c1nnccc1NC1CCCCSC1

| ion formed | atom | deprotonation enthalpy (eV) |
| --- | --- | --- |
| CS(=O)(=O)c1nnccc1[N-]C1CCCCSC1 | N | 14.704 |
| [CH2-]S(=O)(=O)c1nnccc1NC1CCCCSC1 | C | 15.503 |

## CC(=O)c1cc(C(F)(F)F)[nH]n1

| ion formed | atom | deprotonation enthalpy (eV) |
| --- | --- | --- |
| CC(=O)c1cc(C(F)(F)F)[n-]n1 | N | 14.218 |
| [CH2-]C(=O)c1cc(C(F)(F)F)[nH]n1 | C | 15.620 |

## Clc1ccc2nc(Cl)[nH]c2c1

| ion formed | atom | deprotonation enthalpy (eV) |
| --- | --- | --- |
| Clc1ccc2nc(Cl)[n-]c2c1 | N | 14.151 |

## CC(C)C(N)C(=O)OCCO

| ion formed | atom | deprotonation enthalpy (eV) |
| --- | --- | --- |
| CC(C)[C-](N)C(=O)OCCO | C | 15.575 |
| CC(C)C(N)C(=O)OCC[O-] | O | 15.836 |
| CC(C)C([NH-])C(=O)OCCO | N | 15.926 |


Computed bond lengths and angles of CN(/C=C/C(N)=O)CC(N)=O (isolated molecules, atoms numbered as in the SMILES, hydrogens last)

bond: length (Å)
C1-N2: 1.453
N2-C3: 1.370
C3=C4: 1.346
C4-C5: 1.474
C5-N6: 1.366
C5=O7: 1.221
N2-C8: 1.446
C8-C9: 1.525
C9-N10: 1.354
C9=O11: 1.215

angle: value (degrees)
C1-N2-C3: 117.5
C1-N2-C8: 116.4
C3-N2-C8: 117.3
N2-C3-C4: 126.7
C3-C4-C5: 117.9
C4-C5-N6: 114.6
C4-C5-O7: 123.8
N6-C5-O7: 121.5
N2-C8-C9: 114.5
C8-C9-N10: 115.2
C8-C9-O11: 120.6
N10-C9-O11: 124.1


## Heats of reaction (calculated, isolated molecules, 298.15 K, ±0.7 kcal/mol)

reaction: ΔH (kcal/mol), Gibbs energy of reaction (kcal/mol), log10 K
CS(=O)C1CC(=O)OC1=O + ClCl → O=C1CC(S(=O)CCl)C(=O)O1 + Cl: -24.5, -23.6, 17.3
CS(=O)C1CC(=O)OC1=O + ClCl → CS(=O)C1C(=O)OC(=O)C1Cl + Cl: -22.6, -22.0, 16.1
'''
Back to the text.

Top view

Front View

Whole body shot...because for some silly reason she wanted a picture with her scooter!!!

So a few of her favorite things...Rainbows. Check out our giveaway going on, and thanks for all the great comments so far. Some of them have really made me laugh!


  1. love it i think my girls will too

  2. This couldn't have come at a better time, we have a RAINBOW birthday party tomorrow-- how perfect is this idea! thanks so much!

  3. Came by from SITS and I LOVE this!

  4. how cute!! I love your layout too :) Thanks for the visit!!

  5. Love the bright colors!!! Adorable hair-do, you are just way too talented girl! Keep those creative juice flowing!!!!

  6. That has to be the cutest thing EVER. I love the hairstyles you come up with.

    My daughter just went crazy over this!

  7. I LOVE IT LOVE IT LOVE IT! awwwwwww that is so sweet I would have done anything to have that hairstyle when I was younger - your right, what little girl DOESN'T love rainbows! I wanna wear it 2MORRO!

  8. Super cute! Your daughter's beautiful dark hair really make the ribbons Pop! Thanks for the great idea. I just added your blog to my favorites!
